To do.
Repeat everything below word for word.

Input.
=====
## Crystal structures (computed, ±0.05 eV/atom)

Cd3Co2C12N12
Space group C2/m (No. 12), 58 atoms in the conventional cell
Cell: a = 10.753 Å, b = 10.500 Å, c = 10.786 Å, β = 95.55 °
Cd ×4 at 0.2417 0.0000 0.2307
Cd ×2 at 0.5000 0.0000 0.5000
Co ×4 at 0.2435 0.0000 0.7440
C ×4 at 0.2524 0.0000 0.5716
C ×4 at 0.7496 0.0000 0.0812
C ×4 at 0.4317 0.5000 0.2629
C ×4 at 0.4178 0.0000 0.7433
C ×8 at 0.7606 0.1795 0.2558
N ×4 at 0.2878 0.0000 0.4723
N ×4 at 0.7465 0.0000 0.9736
N ×4 at 0.5394 0.5000 0.2628
N ×4 at 0.5206 0.0000 0.7160
N ×8 at 0.7646 0.2898 0.2581
Volume 606.0 Å³ per formula unit, formation energy 0.326 eV/atom

---

KCdCrC6N6O
Space group F-43m (No. 216), 64 atoms in the conventional cell
Cell: a = 11.050 Å
K ×4 at 0.0000 0.0000 0.5000
Cr ×4 at 0.7500 0.7500 0.7500
Cd ×4 at 0.7500 0.7500 0.2500
C ×24 at 0.9360 0.7500 0.7500
N ×24 at 0.0412 0.7500 0.7500
O ×4 at 0.0000 0.5000 0.5000
Volume 337.3 Å³ per formula unit, formation energy 0.266 eV/atom

---

Cs2CdFeC6N6
Space group Fm-3m (No. 225), 64 atoms in the conventional cell
Cell: a = 10.696 Å
Cs ×8 at 0.2500 0.2500 0.7500
Cd ×4 at 0.5000 0.0000 0.0000
Fe ×4 at 0.0000 0.5000 0.5000
C ×24 at 0.1764 0.0000 0.0000
N ×24 at 0.2858 0.0000 0.0000
Volume 305.9 Å³ per formula unit, formation energy -0.165 eV/atom

---

CdH6CN3I3
Space group Cc (No. 9), 56 atoms in the conventional cell
Cell: a = 8.245 Å, b = 16.124 Å, c = 8.066 Å, β = 105.65 °
Cd ×4 at 0.5371 0.4544 0.0755
H ×4 at 0.0726 0.4115 0.1607
H ×4 at 0.0177 0.3202 0.2455
H ×4 at 0.9391 0.2105 0.8545
H ×4 at 0.9258 0.2060 0.0648
H ×4 at 0.0194 0.3303 0.7457
H ×4 at 0.0782 0.4163 0.8766
C ×4 at 0.0011 0.3173 0.9894
I ×4 at 0.7535 0.0471 0.0639
I ×4 at 0.4801 0.2896 0.9936
I ×4 at 0.2413 0.0478 0.9208
N ×4 at 0.0246 0.3537 0.1419
N ×4 at 0.9524 0.2386 0.9689
N ×4 at 0.0222 0.3602 0.8564
Volume 258.1 Å³ per formula unit, formation energy -0.395 eV/atom
=====

Result.
## Crystal structures (computed, ±0.05 eV/atom)

Cd3Co2C12N12
Space group C2/m (No. 12), 58 atoms in the conventional cell
Cell: a = 10.753 Å, b = 10.500 Å, c = 10.786 Å, β = 95.55 °
Cd ×4 at 0.2417 0.0000 0.2307
Cd ×2 at 0.5000 0.0000 0.5000
Co ×4 at 0.2435 0.0000 0.7440
C ×4 at 0.2524 0.0000 0.5716
C ×4 at 0.7496 0.0000 0.0812
C ×4 at 0.4317 0.5000 0.2629
C ×4 at 0.4178 0.0000 0.7433
C ×8 at 0.7606 0.1795 0.2558
N ×4 at 0.2878 0.0000 0.4723
N ×4 at 0.7465 0.0000 0.9736
N ×4 at 0.5394 0.5000 0.2628
N ×4 at 0.5206 0.0000 0.7160
N ×8 at 0.7646 0.2898 0.2581
Volume 606.0 Å³ per formula unit, formation energy 0.326 eV/atom

---

KCdCrC6N6O
Space group F-43m (No. 216), 64 atoms in the conventional cell
Cell: a = 11.050 Å
K ×4 at 0.0000 0.0000 0.5000
Cr ×4 at 0.7500 0.7500 0.7500
Cd ×4 at 0.7500 0.7500 0.2500
C ×24 at 0.9360 0.7500 0.7500
N ×24 at 0.0412 0.7500 0.7500
O ×4 at 0.0000 0.5000 0.5000
Volume 337.3 Å³ per formula unit, formation energy 0.266 eV/atom

---

Cs2CdFeC6N6
Space group Fm-3m (No. 225), 64 atoms in the conventional cell
Cell: a = 10.696 Å
Cs ×8 at 0.2500 0.2500 0.7500
Cd ×4 at 0.5000 0.0000 0.0000
Fe ×4 at 0.0000 0.5000 0.5000
C ×24 at 0.1764 0.0000 0.0000
N ×24 at 0.2858 0.0000 0.0000
Volume 305.9 Å³ per formula unit, formation energy -0.165 eV/atom

---

CdH6CN3I3
Space group Cc (No. 9), 56 atoms in the conventional cell
Cell: a = 8.245 Å, b = 16.124 Å, c = 8.066 Å, β = 105.65 °
Cd ×4 at 0.5371 0.4544 0.0755
H ×4 at 0.0726 0.4115 0.1607
H ×4 at 0.0177 0.3202 0.2455
H ×4 at 0.9391 0.2105 0.8545
H ×4 at 0.9258 0.2060 0.0648
H ×4 at 0.0194 0.3303 0.7457
H ×4 at 0.0782 0.4163 0.8766
C ×4 at 0.0011 0.3173 0.9894
I ×4 at 0.7535 0.0471 0.0639
I ×4 at 0.4801 0.2896 0.9936
I ×4 at 0.2413 0.0478 0.9208
N ×4 at 0.0246 0.3537 0.1419
N ×4 at 0.9524 0.2386 0.9689
N ×4 at 0.0222 0.3602 0.8564
Volume 258.1 Å³ per formula unit, formation energy -0.395 eV/atom